There are three ideas in this paper that may be news to you:
* in MySQL, you can "SELECT 0x414243" and get "ABC"
* you can append "INTO DUMPFILE foo" to a query and MySQL will write the results to the filesystem.
* MySQL won't let you tack an injected statement to the end of another query, but SQL UNION clauses will allow you to add arbitrary SELECTs to a victim query.
Combine these ideas and you can turn SQL injection on some (rare) server configurations into code execution.
I had to think about this paper a bit. While it does describe some interesting ideas, nothing mentioned here will get past properly escaping input. That is, if you use DBI's quote method or parameterized queries in Perl or PHP's mysql_real_escape_string function or whatever is appropriate in your language and MySQL library then you'll be okay.
No. "Properly quoting" inputs is the worst way to mitigate SQL injection flaws.
What you need to be doing is replacing your concatenated string queries with precompiled parameterized queries, where the values in your queries are replaced with placeholder strings (like "?" and ":varname"), and the values are passed in a seperate call. Every mainstream database API supports these.
I didn't say "properly quoting." I said "properly escaping" and mentioned the DBI quote method E.g. $safestring=$myDBIobject->quote($taintedstring)
From the O'Reilly book "Programming the Perl DBI"
"By far the most important utility method is quote(), which correctly quotes and escapes SQL statements in a way that is suitable for a given database engine."
If you're going to reuse a query with different values then it makes more sense to use parameterized queries. If you're going to reuse an input string in multiple queries which don't themselves get reused then it makes more sense to use an escape function like quote.
If you're using a method like DBI's "selectrow_array" which combines the "prepare," "execute," and "fetchrow_array" steps into one method call then you pretty much have to use the quote method.
Yes. That O'Reilly book is giving extremely bad advice. You should work from the premise that there is no safe concatenated string query (regardless of the corner cases where that isn't true).
Here's what's happening here, Douglas. You're thinking, "I know how to quote my queries so they aren't injectable. I don't need to parameterize them."
Let's stipulate that you're right.
You are not the only programmer on your project --- at least not if your code means anything. Someone else is going to either (1) extend or (2) cargo-cult your query. And when they do that, one of two things is going to happen:
* They're simply going to forget to quote properly. For instance, they're going to add an ORDER BY clause, and they're going to accept "ASC" and "DESC" as input from their jQuery auto-loading Ajax table widget, and you're boned.
* They're going to quote using an unsafe quoting function, for instance with regular expressions, and they're going to miss truncation and character set attacks.
I can tell from your "that is absurd" comment that you aren't going to be sold on any of this. That comment is also a pretty big tip-off that you're not particularly experienced --- and the only reason I say that is, I have never worked a pentest where a client quoted string queries that didn't turn out injectable. You might be the one exceptional app in the world that gets it right, in which case, thank you for proving the rule for me.
People who use prepared statements and who religiously keep user input completely out of query structure (for instance, by mapping table and column names, so user input simply can't be put into query structure) don't have to think about any of these problems. Why anyone would elect to think about them is beyond me.
Properly escaping queries is a bad idea because you might forget to do it and if you forget to do it then it doesn't work.
Here's a funny thought, though. I remember, many years ago, doing a code review and noticing something odd. The very smart developer who always used parameterized queries had written a simple insert into table X. It was all properly parameterized. Table X, however, had an on insert trigger which called a stored proc which was about eight pages long. In that stored proc, two of the parameters were concatenated into a select which was then eval-ed, thus leading to a very serious injection possibility.
So, in response to your last paragraph, yes, you still have to think about injection possibility even if you use prepared statements.
Really, that should be the first rule of designing for security: ALWAYS think.
That third paragraph, refering to dynamic SQL inside of a stored procedure, happens often enough that I thought it made sense to bring it up here several months ago:
You'd do well to read the rest of the recommendations in that thread as well.
I cannot understand why anyone would opt for concatenated SQL over parameterized queries when both were available. It seems like simple, ignorant arrogance. As a contractor for small businesses who won't have their code reviewed by people like us, developers like you should be especially sensitive to this issue; your customers are going to be screwed over by that code long after you've moved on.
* in MySQL, you can "SELECT 0x414243" and get "ABC"
* you can append "INTO DUMPFILE foo" to a query and MySQL will write the results to the filesystem.
* MySQL won't let you tack an injected statement to the end of another query, but SQL UNION clauses will allow you to add arbitrary SELECTs to a victim query.
Combine these ideas and you can turn SQL injection on some (rare) server configurations into code execution.

# Exercise
One line below contains "Nc1ccc(Cl)cc1Br". Quote it in full.

# Given
____________
Computed heats of reaction (gas phase, 298.15 K, from a machine-learned potential, ±0.7 kcal/mol)

reaction	type	heat of reaction (kcal/mol)
Nc1c(Cl)cccc1Br + Cl -> Nc1ccccc1Br + ClCl	reverse of the chlorination of the aromatic ring	30.0
Nc1c(Br)cccc1[N+](=O)[O-] + O -> Nc1ccccc1Br + O[N+](=O)[O-]	reverse of the nitration of the aromatic ring with nitric acid	31.0
Nc1ccccc1Cl + Br -> Nc1ccccc1Br + Cl	reverse of the exchange of bromine for chlorine	-1.2
Nc1cccc([N+](=O)[O-])c1Br + O -> Nc1ccccc1Br + O[N+](=O)[O-]	reverse of the nitration of the aromatic ring with nitric acid	23.8
Nc1ccc(Cl)cc1Br + Cl -> Nc1ccccc1Br + ClCl	reverse of the chlorination of the aromatic ring	28.4
O=C(O)CNC(=O)c1cccc(CCCl)c1 -> C=Cc1cccc(C(=O)NCC(=O)O)c1 + Cl	reverse of the addition of hydrogen chloride to the C=C bond	12.7
C=Cc1cccc(C(=O)NCC(=O)OC)c1 + O -> C=Cc1cccc(C(=O)NCC(=O)O)c1 + CO	reverse of the esterification with methanol	5.2
C=Cc1cccc(C(=O)NCC(=O)NC)c1 + O -> C=Cc1cccc(C(=O)NCC(=O)O)c1 + CN	reverse of the condensation of the acid with methylamine	8.1
O=C(O)CNC(=O)c1cccc(CCBr)c1 -> C=Cc1cccc(C(=O)NCC(=O)O)c1 + Br	reverse of the addition of hydrogen bromide to the C=C bond	14.7
C=Cc1cccc(C(=O)O)c1 + NCC(=O)O -> C=Cc1cccc(C(=O)NCC(=O)O)c1 + O	reverse of the hydrolysis of the C(=O)-N bond	-5.1
C=Cc1cc(C(=O)NCC(=O)O)ccc1[N+](=O)[O-] + O -> C=Cc1cccc(C(=O)NCC(=O)O)c1 + O[N+](=O)[O-]	reverse of the nitration of the aromatic ring with nitric acid	25.6
C=C + Cc1cccc(C(=O)NCC(=O)O)c1 -> C=Cc1cccc(C(=O)NCC(=O)O)c1 + C	reverse of the exchange of groups with methane	-6.8
C=Cc1cccc(C(=O)NC(Cl)C(=O)O)c1 + Cl -> C=Cc1cccc(C(=O)NCC(=O)O)c1 + ClCl	reverse of the chlorination of a saturated carbon	26.3
N#CCSC(Cl)C1CC1 + Cl -> N#CCSCC1CC1 + ClCl	reverse of the chlorination of a saturated carbon	29.0
CCCCSCC#N -> N#CCSCC1CC1 + [H][H]	reverse of the opening of the three-membered ring with hydrogen	34.9
CC#N + CSCC1CC1 -> N#CCSCC1CC1 + C	reverse of the exchange of groups with methane	-1.1
CC1CC1 + CSCC#N -> N#CCSCC1CC1 + C	reverse of the exchange of groups with methane	-4.8
N#CCS(=O)CC1CC1 + O -> N#CCSCC1CC1 + OO	reverse of the oxidation of the sulfur atom with hydrogen peroxide	50.8
N#CCSCC1(Cl)CC1 + Cl -> N#CCSCC1CC1 + ClCl	reverse of the chlorination of a saturated carbon	29.0
NC(=O)CSCC1CC1 -> N#CCSCC1CC1 + O	reverse of the addition of water to the C≡N bond	20.1
CC(C)CSCC#N -> N#CCSCC1CC1 + [H][H]	reverse of the opening of the three-membered ring with hydrogen	37.0
O=[N+]([O-])c1cc(C2CO2)n[nH]1 + O -> c1cc(C2CO2)n[nH]1 + O[N+](=O)[O-]	reverse of the nitration of the aromatic ring with nitric acid	26.0
O=[N+]([O-])c1c[nH]nc1C1CO1 + O -> c1cc(C2CO2)n[nH]1 + O[N+](=O)[O-]	reverse of the nitration of the aromatic ring with nitric acid	25.5
OCC(O)c1cc[nH]n1 -> c1cc(C2CO2)n[nH]1 + O	reverse of the opening of the epoxide with water	23.7
Clc1cc(C2CO2)n[nH]1 + Cl -> c1cc(C2CO2)n[nH]1 + ClCl	reverse of the chlorination of the aromatic ring	26.1
ClC1(c2cc[nH]n2)CO1 + Cl -> c1cc(C2CO2)n[nH]1 + ClCl	reverse of the chlorination of a saturated carbon	29.4
ClC1OC1c1cc[nH]n1 + Cl -> c1cc(C2CO2)n[nH]1 + ClCl	reverse of the chlorination of a saturated carbon	30.2
Clc1c[nH]nc1C1CO1 + Cl -> c1cc(C2CO2)n[nH]1 + ClCl	reverse of the chlorination of the aromatic ring	24.5
OCCc1cc(-c2ccc(Cl)c(Cl)c2)[nH]n1 + Cl -> OCCc1cc(-c2ccc(Cl)cc2)[nH]n1 + ClCl	reverse of the chlorination of the aromatic ring	26.9
____________

# Solution
Nc1ccc(Cl)cc1Br + Cl -> Nc1ccccc1Br + ClCl	reverse of the chlorination of the aromatic ring	28.4